
I am trying to hit an API and to get its response using AXIOS+Java Script+Protractor. I am getting below message in console, can someone please help me?


const axios = require('axios');
    .then(function(response) {
    .catch(function(error) {
    .finally(function() {
        // always executed 

Please find the below console log:

Error: connect ETIMEDOUT at TCPConnectWrap.afterConnect [as oncomplete] (net.js:1161:14) errno: 'ETIMEDOUT', code: 'ETIMEDOUT', syscall: 'connect', address: '', port: 443, config: { url: 'https://reqres.in/api/users/2', method: 'get', headers: { Accept: 'application/json, text/plain, /', 'User-Agent': 'axios/0.19.0' }, transformRequest: [ [Function: transformRequest] ], transformResponse: [ [Function: transformResponse] ], timeout: 0, adapter: [Function: httpAdapter], xsrfCookieName: 'XSRF-TOKEN', xsrfHeaderName: 'X-XSRF-TOKEN', maxContentLength: -1, validateStatus: [Function: validateStatus], data: undefined }, request: Writable { _writableState: WritableState { objectMode: false, highWaterMark: 16384, finalCalled: false, needDrain: false, ending: false, ended: false, finished: false, destroyed: false, decodeStrings: true, defaultEncoding: 'utf8', length: 0, writing: false, corked: 0, sync: true, bufferProcessing: false, onwrite: [Function: bound onwrite], writecb: null, writelen: 0, bufferedRequest: null, lastBufferedRequest: null, pendingcb: 0, prefinished: false, errorEmitted: false, emitClose: true, bufferedRequestCount: 0, corkedRequestsFree: [Object] }, writable: true, _events: { response: [Function: handleResponse], error: [Function: handleRequestError] }, _eventsCount: 2, _maxListeners: undefined, _options: { protocol: 'https:', maxRedirects: 21, maxBodyLength: 10485760, path: '/api/users/2', method: 'GET', headers: [Object], agent: undefined, auth: undefined, hostname: 'reqres.in', port: null, nativeProtocols: [Object], pathname: '/api/users/2' }, _redirectCount: 0, _redirects: [], _requestBodyLength: 0, _requestBodyBuffers: [], _onNativeResponse: [Function], _currentRequest: ClientRequest { _events: [Object], _eventsCount: 6, _maxListeners: undefined, output: [], outputEncodings: [], outputCallbacks: [], outputSize: 0, writable: true, _last: true, chunkedEncoding: false, shouldKeepAlive: false, useChunkedEncodingByDefault: false, sendDate: false, _removedConnection: false, _removedContLen: false, _removedTE: false, _contentLength: 0, _hasBody: true, _trailer: '', finished: true, _headerSent: true, socket: [TLSSocket], connection: [TLSSocket], _header: 'GET /api/users/2 HTTP/1.1\r\nAccept: application/json, text/plain, /\r\nUser-Agent: axios/0.19.0\r\nHost: reqres.in\r\nConnection: close\r\n\r\n', _onPendingData: [Function: noopPendingOutput], agent: [Agent], socketPath: undefined, timeout: undefined, method: 'GET', path: '/api/users/2', _ended: false, res: null, aborted: undefined, timeoutCb: null, upgradeOrConnect: false, parser: null, maxHeadersCount: null, _redirectable: [Circular], [Symbol(isCorked)]: false, [Symbol(outHeadersKey)]: [Object] }, _currentUrl: 'https://reqres.in/api/users/2' }, response: undefined, isAxiosError: true, toJSON: [Function] }

please add some code and more information so that the community can help you out. For instance, What code you ran that gave this error ?bUff23
Please find the below code which i have usedDivya Reddy
const axios = require('axios'); axios.get('jsonplaceholder.typicode.com/todos/1') .then(function (response) { console.log(response); }) .catch(function (error) { console.log(error); }) .finally(function () { // always executed });Divya Reddy
@DivyaReddy Is your response logged ? for the first thenMadhan

1 Answers


The reason for this ETIMEDOUT error might be some proxy in front of this endpoint. If that is the reason, then you should modify your request config by passing the proxy host and port along with the endpoint URL.

Request:
Which lines further on have "C14H13F3O" in them? List them unchanged.

Material:
+++
**Computed enthalpies of isomers (gas phase, 298.15 K)**

**C7H9N (±0.18 kcal/mol)**

| isomer | relative enthalpy (kcal/mol) |
| --- | --- |
| N#C/C=C\C1CCC1 | 0.0 |
| N#C/C=C/C1CCC1 | 0.3 |

**C5H12FNO2 (±0.4 kcal/mol)**

| isomer | relative enthalpy (kcal/mol) |
| --- | --- |
| NCC[C@@H](O)[C@H](O)CF | 0.0 |
| CO[C@@](O)(CF)CCN | 5.0 |
| COCC[C@@](N)(O)CF | 6.7 |

**C14H13F3O (±0.8 kcal/mol)**

| isomer | relative enthalpy (kcal/mol) |
| --- | --- |
| C=CC/C=C/C(=O)Cc1ccc(C(F)(F)F)cc1 | 0.0 |
| O=C=C(Cc1ccc(C(F)(F)F)cc1)C1CCC1 | 11.1 |

**C5H6F4O2S (±0.2 kcal/mol)**

| isomer | relative enthalpy (kcal/mol) |
| --- | --- |
| C[C@@]1(F)CO[C@@H](OC(F)(F)F)S1 | 0.0 |
| C[C@@]1(F)CO[C@H](OC(F)(F)F)S1 | 2.2 |

**C11H23NO (±0.6 kcal/mol)**

| isomer | relative enthalpy (kcal/mol) |
| --- | --- |
| CC[C@@H](C(=O)NCC(C)C)C(C)C | 0.0 |
| CC(C)[C@@H]1CCC[C@@H](N)[C@H](CO)C1 | 17.8 |
| CCCC(C)(C)[C@@H]1C[C@H](C)NCO1 | 18.7 |
| CC(C)[C@@H]1CN(C(C)(C)C)CCO1 | 27.6 |
| CC(C)(C)NC[C@H]1C[C@@H](CCO)C1 | 40.8 |

**C9H11NO4 (±0.6 kcal/mol)**

| isomer | relative enthalpy (kcal/mol) |
| --- | --- |
| CC(=O)CCC(=O)OC(=O)CCC#N | 0.0 |
| CC(=O)O[C@@H](CC(N)=O)c1ccco1 | 0.8 |
| N=C(CCC(=O)O)OCc1ccco1 | 16.2 |
| O=C(CCCO)O/N=C\c1ccco1 | 58.4 |
| C[C@@H](O)[C@H](O)c1ccc([N+](=O)[O-])cc1 | 68.1 |
| O=[N+]([O-])c1ccc([C@@H](O)CCO)cc1 | 71.9 |
| COc1ccc(C[C@@H](O)[N+](=O)[O-])cc1 | 74.7 |
| O=[N+]([O-])c1ccc(C(CO)CO)cc1 | 74.9 |

**C10H13NOS (±0.2 kcal/mol)**

| isomer | relative enthalpy (kcal/mol) |
| --- | --- |
| C=C[C@@H](C#CC)S/C=C\NC(C)=O | 0.0 |
| C=C[C@@H](C#CC)S/C=C/NC(C)=O | 1.5 |

**C8H12ClNO2 (±0.2 kcal/mol)**

| isomer | relative enthalpy (kcal/mol) |
| --- | --- |
| CC(=O)N[C@@H]1CCC(=O)[C@H](Cl)C1 | 0.0 |
| CC(=O)N[C@@H]1CCC(=O)[C@@H](Cl)C1 | 0.4 |
+++

Reply:
**C14H13F3O (±0.8 kcal/mol)**